Turning 50 seems to be the demarcation down the slope to humility. It begins the quest for physical and spiritual introspection. My recent experience reminds me of the humility that comes with laying one’s self bare for the cause of health. That’s right I had my first colonoscopy. There are many spiritual parallels to the experience.
1. Cleansing. Two days before the procedure I was instructed to refrain from eating anything solid. That was almost an impossibility and torturous situation during the Thanksgiving season. Only clear liquids were allowed me during this time. One day before the procedure the instructions were to drink 4 liters of fluid, specially made for cleansing out the digestive system. Flavored packs were added to make the drink more palatable, which it wasn’t. The clear diet and horrible drink did its job and by the morning of my colonoscopy I weighed 7 pounds lighter.
“Wash me thoroughly from my iniquity and cleanse me from my sin” (Psalm 51:2) Psalm 51 talks about being washed and cleansed thoroughly. In order to be healthy Christians we need to be cleansed; we need to allow the Holy Spirit to wash over us and remove the stain of sin that hinders our walk with God. This takes time, meditation, and introspection. It doesn’t happen in the hectic pace of life, but when we take time to reflect on our lives through the lens of God’s Word. Five minutes here and there might make us feel good, but it won’t allow the Spirit time to penetrate to our very core. We need to remove ourselves from the distractions and concentrate on the nature of God and his love for us.
What follows is a data listing that someone left in the text.
/*
Relaxed crystal structures (computed, ±3 kJ/mol per atom)

### Na4MgMo4O10
Space group P1 (No. 1), 19 atoms in the conventional cell
Cell: a = 5.457 Å, b = 5.623 Å, c = 8.445 Å, α = 108.37 °, β = 108.14 °, γ = 90.03 °
Na ×1 at 0.5754 0.0657 0.1834
Na ×1 at 0.4014 0.9146 0.7685
Na ×1 at 0.9847 0.9450 0.3816
Na ×1 at 0.8855 0.3183 0.7757
Mg ×1 at 0.1170 0.4877 0.1817
Mo ×1 at 0.0208 0.9680 0.9935
Mo ×1 at 0.5180 0.4917 0.0030
Mo ×1 at 0.3673 0.3813 0.5038
Mo ×1 at 0.7085 0.5868 0.4954
O ×1 at 0.8545 0.7162 0.0731
O ×1 at 0.7616 0.2208 0.0205
O ×1 at 0.2833 0.7444 0.9736
O ×1 at 0.2306 0.2427 0.9666
O ×1 at 0.2072 0.1563 0.2545
O ×1 at 0.8358 0.8402 0.7248
O ×1 at 0.5282 0.6295 0.2674
O ×1 at 0.4568 0.3995 0.7425
O ×1 at 0.7401 0.2407 0.4826
O ×1 at 0.0828 0.5881 0.4421
Volume 232.3 Å³ per formula unit, formation energy -3335 kJ/mol

---

### Na3Mg2Mo3O12
Space group C2/c (No. 15), 80 atoms in the conventional cell
Cell: a = 12.180 Å, b = 13.257 Å, c = 7.062 Å, β = 112.98 °
Na ×4 at 0.5000 0.7373 0.7500
Na ×4 at 0.5000 0.5000 0.5000
Na ×4 at 0.5000 0.0328 0.7500
Mg ×8 at 0.2870 0.8407 0.8752
Mo ×4 at 0.5000 0.2809 0.7500
Mo ×8 at 0.7319 0.1110 0.6241
O ×8 at 0.7265 0.1818 0.8372
O ×8 at 0.3239 0.8270 0.6160
O ×8 at 0.8807 0.0848 0.6855
O ×8 at 0.6097 0.3684 0.7280
O ×8 at 0.5358 0.1935 0.9689
O ×8 at 0.3439 0.9936 0.9016
Volume 262.4 Å³ per formula unit, formation energy -4407 kJ/mol

---

### Na4MgMo2O8
Space group P1 (No. 1), 15 atoms in the conventional cell
Cell: a = 5.763 Å, b = 5.853 Å, c = 7.417 Å, α = 68.22 °, β = 68.25 °, γ = 66.81 °
Na ×1 at 0.5465 0.1907 0.5566
Na ×1 at 0.9197 0.2747 0.7067
Na ×1 at 0.0621 0.6973 0.3223
Na ×1 at 0.4915 0.8431 0.3767
Mg ×1 at 0.4542 0.7937 0.9293
Mo ×1 at 0.0665 0.6777 0.8125
Mo ×1 at 0.9757 0.2927 0.1577
O ×1 at 0.2709 0.0184 0.1267
O ×1 at 0.8425 0.4292 0.3748
O ×1 at 0.7643 0.0815 0.2713
O ×1 at 0.7789 0.4917 0.9608
O ×1 at 0.7598 0.9501 0.7970
O ×1 at 0.2059 0.5341 0.6077
O ×1 at 0.2005 0.5660 0.0435
O ×1 at 0.2860 0.9091 0.7064
Volume 206.0 Å³ per formula unit, formation energy -3039 kJ/mol


# Crystal structure (computed, ±0.03 eV/atom)

### AlBi3Se2ClO8
Space group P1 (No. 1), 30 atoms in the conventional cell
Cell: a = 6.713 Å, b = 8.458 Å, c = 9.698 Å, α = 97.58 °, β = 91.11 °, γ = 100.82 °
Al ×1 at 0.3343 0.5462 0.5501; neighbours 5 O at 1.81–1.95 Å
Al ×1 at 0.6101 0.9288 0.9556; neighbours 5 O at 1.81–1.96 Å
Bi ×1 at 0.0412 0.7946 0.5252; neighbours 3 O at 2.21–2.92 Å, 1 Cl at 3.04 Å
Bi ×1 at 0.9354 0.7688 0.0978; neighbours 4 O at 2.04–2.48 Å, 1 Cl at 3.23 Å
Bi ×1 at 0.9701 0.2807 0.8831; neighbours 2 O at 2.17–2.74 Å
Bi ×1 at 0.0939 0.9610 0.8211; neighbours 2 O at 2.39–2.51 Å
Bi ×1 at 0.8696 0.3702 0.5932; neighbours 3 O at 2.16–2.63 Å, 1 Cl at 2.82 Å
Bi ×1 at 0.0805 0.2500 0.2701; neighbours 3 O at 2.11–2.36 Å, 2 Cl at 2.71–2.75 Å
Se ×1 at 0.5390 0.9235 0.6452; neighbours 3 O at 1.62–1.84 Å
Se ×1 at 0.4765 0.5320 0.8686; neighbours 3 O at 1.64–1.74 Å
Se ×1 at 0.4102 0.9901 0.2403; neighbours 3 O at 1.68–1.72 Å
Se ×1 at 0.6408 0.4893 0.2803; neighbours 3 O at 1.68–1.73 Å
Cl ×1 at 0.2366 0.5364 0.1802; neighbours 2 Bi at 2.71–3.23 Å
Cl ×1 at 0.8402 0.0609 0.4356; neighbours 3 Bi at 2.75–3.04 Å
O ×1 at 0.0915 0.5936 0.6406; neighbours 1 Al at 1.95 Å, 2 Bi at 2.16–2.23 Å
O ×1 at 0.5037 0.5348 0.6939; neighbours 1 Se at 1.71 Å, 1 Al at 1.81 Å
O ×1 at 0.3969 0.9596 0.0611; neighbours 1 Se at 1.72 Å, 1 Al at 1.81 Å
*/
(end of the data)
2. Searching. The day of my colonoscopy, the nurse prepped me with an IV, embarrassing gown, and a strong sedative. I liked the sedative. The doctor was skilled, and with surgical precision observed the length of my insides to see if there was anything that could be harmful to my health. If there were, she would be able to take care of it, cut it out, or set in motion a medical regiment that would restore me to health.
“Search me, O God, and know my heart…” (Psalm 139:23). God is the only physician who can truly search our hearts. He knows us better than we know our selves. When we prepare ourselves and then allow Him to reveal our selfish motivations and sin, then we are able to set about making right the relationships that have been broken, beginning with God.
3. Humility. Every time I got up or moved around I had to hold, precariously, the flimsy gown the hospital provided. It took mental discipline to move beyond the natural instinct to remain covered and unexposed. In the end my exposure was necessary for the doctor to do her job. I am glad that I was sedated.
“To this one I will look, to him who is humble and contrite of spirit” (Isaiah 66:2). When we fight God by trying keeping ourselves covered, hiding our sin, and not being exposed, He is unable to do His healing work in our lives. God is more interested in a humble heart then working hands or running feet. Humility is laying bear before God all our sin, inadequacies, fears, failures, hopes and dreams. Humility realizes that apart from God I can never accomplish the kind of life for which I have been created.
Colonoscopies are not fun, but they serve the purpose of keeping me healthy. The discipline of meeting with God isn’t easy, but is necessary if we are going to move beyond superficial Christianity into a life deep with meaning, purpose, and health. I’m just saying…..